Critique Visual Art Humanities
The critique video guideline is this link and i attached other links to explain the format and rules. You can choose the photo or use some of her references I attached.
WATCH FIRST: The critique explanation video found on the START HERE tab.
You are required to write 3 critiques about 3 different kinds of events during the entire semester. You will be submitting critique no. 1 here by the due date January 24th (11:59pm)
The critique needs to be at least 200 words, double space, which fits one page. Correct spelling, grammar and correct punctuation counts. (see critique guidelines for format example)
As you describe the visual art, you will use at least 5 vocabulary words (from the ones we have studied or others you may know). (in the round, relief, media, hue are examples of what we learned).
You may not repeat an art form (for example if you did a painting for a previous critique, you cannot do another painting except for the extra credit critique which can be on any art form).
What to critique? Live activities such as plays (theater), concerts (classical or jazz), visual art works (painting, sculptures, etc.) or analyze a building (architecture).
Note: Due to the coronavirus situation, you can choose an art work or a performance from an online source. For music, do not use contemporary music, classical and jazz are preferred (Broadway shows are acceptable). For performances, look for videos recorded "live" so that you can still experience some of the live components.
-- simulation data --
+++
Relaxed crystal structures (computed, ±1.2 kcal/mol per atom)

MgFe3Ti4O12
Space group P1 (No. 1), 20 atoms in the conventional cell
Cell: a = 6.442 Å, b = 6.442 Å, c = 6.648 Å, α = 107.91 °, β = 110.43 °, γ = 108.77 °
Mg ×1; neighbours 5 O at 1.95–2.08 Å
Ti ×1; neighbours 6 O at 1.81–2.20 Å, 1 Fe at 2.73 Å
Ti ×1; neighbours 6 O at 1.77–2.56 Å, 1 Fe at 2.66 Å
Ti ×1; neighbours 6 O at 1.80–2.42 Å, 1 Fe at 2.66 Å
Ti ×1; neighbours 6 O at 1.86–2.10 Å, 1 Fe at 2.70 Å
Fe ×1; neighbours 6 O at 2.02–2.36 Å
Fe ×1; neighbours 7 O at 2.01–2.56 Å, 4 Ti at 2.66–2.73 Å
Fe ×1; neighbours 6 O at 2.11–2.33 Å
O ×1; neighbours 2 Ti at 1.92–2.09 Å, 2 Fe at 2.01–2.11 Å
O ×1; neighbours 2 Ti at 1.96–2.03 Å, 2 Fe at 2.01–2.11 Å
O ×1; neighbours 1 Mg at 1.95 Å, 2 Ti at 1.95–1.99 Å, 1 Fe at 2.14 Å
O ×1; neighbours 2 Ti at 1.80–2.20 Å, 2 Fe at 2.22–2.36 Å
O ×1; neighbours 2 Ti at 1.99 Å, 2 Fe at 2.19–2.22 Å
O ×1; neighbours 2 Ti at 1.96 Å, 1 Mg at 2.08 Å, 1 Fe at 2.31 Å
O ×1; neighbours 2 Ti at 1.77–2.10 Å, 1 Fe at 2.18 Å
O ×1; neighbours 2 Ti at 1.89–2.06 Å, 2 Fe at 2.06–2.33 Å
O ×1; neighbours 2 Ti at 1.91–2.00 Å, 1 Mg at 1.96 Å, 1 Fe at 2.11 Å
O ×1; neighbours 2 Ti at 1.86–2.56 Å, 1 Mg at 2.05 Å, 2 Fe at 2.12–2.36 Å
O ×1; neighbours 2 Ti at 1.81–2.42 Å, 1 Mg at 2.02 Å, 1 Fe at 2.16 Å
O ×1; neighbours 2 Ti at 1.87–2.09 Å, 2 Fe at 2.02–2.56 Å
Volume 215.6 Å³ per formula unit, formation energy -1157 kcal/mol

FeV3S6
Space group R-3 (No. 148), 30 atoms in the conventional cell
Cell: a = 5.626 Å, c = 16.495 Å
V ×6; neighbours 6 S at 2.35–2.40 Å
V ×3; neighbours 6 S at 2.36 Å
Fe ×3; neighbours 6 S at 2.28 Å
S ×18; neighbours 1 Fe at 2.28 Å, 3 V at 2.35–2.40 Å
Volume 150.7 Å³ per formula unit, formation energy -218 kcal/mol
Same arrangement of atoms: CoHf3S6, NiV3S6, FeTi3S6, NiTi3S6

Ca8La2Cr5Ti5O30
Space group P-1 (No. 2), 100 atoms in the conventional cell
Cell: a = 5.369 Å, b = 5.421 Å, c = 37.828 Å, α = 89.91 °, β = 89.93 °, γ = 89.73 °
Ca ×2; neighbours 11 O at 2.37–3.14 Å
Ca ×2; neighbours 11 O at 2.34–3.14 Å
Ca ×2; neighbours 11 O at 2.34–3.14 Å
Ca ×2; neighbours 10 O at 2.33–3.03 Å
Ca ×2; neighbours 10 O at 2.34–3.07 Å
Ca ×2; neighbours 11 O at 2.33–3.13 Å
Ca ×2; neighbours 10 O at 2.37–3.02 Å
Ca ×2; neighbours 10 O at 2.34–3.06 Å
La ×2; neighbours 12 O at 2.39–3.15 Å
La ×2; neighbours 12 O at 2.40–3.19 Å
Ti ×2; neighbours 6 O at 1.88–1.97 Å
Ti ×2; neighbours 6 O at 1.91–1.97 Å
Ti ×2; neighbours 6 O at 1.88–2.06 Å
Ti ×2; neighbours 6 O at 1.88–2.01 Å
Ti ×1; neighbours 6 O at 1.93–1.95 Å
Ti ×1; neighbours 6 O at 1.93 Å
Cr ×2; neighbours 6 O at 1.94–2.00 Å
Cr ×2; neighbours 6 O at 1.95–2.03 Å
Cr ×2; neighbours 6 O at 1.83–1.95 Å
Cr ×1; neighbours 6 O at 1.94–1.97 Å
Cr ×2; neighbours 6 O at 1.83–1.97 Å
Cr ×1; neighbours 6 O at 1.86–1.95 Å
O ×2; neighbours 2 Ti at 1.97 Å, 2 Ca at 2.37–3.02 Å, 2 La at 2.57–2.91 Å
O ×2; neighbours 2 Ti at 1.94–2.01 Å, 2 La at 2.42–2.97 Å, 2 Ca at 2.48–2.99 Å
O ×2; neighbours 2 Ti at 1.88–1.93 Å, 4 Ca at 2.34–3.07 Å
O ×2; neighbours 2 Ti at 1.90–1.92 Å, 4 Ca at 2.33–3.09 Å
O ×2; neighbours 2 Ti at 1.88–1.93 Å, 4 Ca at 2.34–3.06 Å
O ×2; neighbours 1 Ti at 1.88 Å, 1 Cr at 1.97 Å, 3 Ca at 2.38–2.73 Å, 1 La at 3.19 Å
O ×2; neighbours 1 Cr at 1.94 Å, 1 Ti at 1.95 Å, 3 Ca at 2.34–2.68 Å
O ×2; neighbours 1 Cr at 1.86 Å, 1 Ti at 2.06 Å, 2 Ca at 2.39–2.68 Å, 1 La at 2.60 Å
O ×2; neighbours 1 Ti at 1.93 Å, 1 Cr at 1.96 Å, 2 Ca at 2.37–2.58 Å, 1 La at 2.67 Å
+++
- Add a photo in the second page of the Word document.
- Attach a word document or pdf file (do not write it where it says "write submission").
Writing Critiques Guidelines
You are required to write 3 critiques about 3 different kinds of events. Each critique needs to be at least 200 words, double space, which fits one page. Correct spelling, grammar and correct punctuation counts. A critique does not mean that you need to be critical and find mistakes in the performances or exhibitions, instead it is a means to demonstrate your ability to use the technical vocabulary and knowledge that you acquired in class to describe your experience.
What to critique? Three of these different Art forms: plays (theater), concerts (classical or jazz), visual art works (painting, sculptures, etc.) or a building (architecture).
· Find the visual art forms (paintings, sculptures, installations) and architecture online (if you see these in person it will be ideal). The performance arts (theater, music, dance) can be found on YouTube (if you have seen it in person it will be ideal). Find a video of a Live performance.
· You may not repeat an art form (don’t do 2 paintings or 2 sculptures, etc)
· You may not write a critique on a work that we have covered in class.
· Include on your Word document a photo or link to performance in the second page.
· Assignment to be submitted on blackboard (find the tab that says: “Submit critiques here”
· Notice the SafeAssign section when you upload the document. It analyses the document looking for plagiarism. It gives you a % of the document that is plagiarized. If you get more than 30%, do not submit. Fix your document, try paraphrasing or using more your own words.
When are they due? The dates are listed in the syllabus, they will be submitted through blackboard (not emailed), late critiques will lower your grade (1 point less for each delayed class).
How to write your critiques: Points
One page of 200 words 1 pt
Proper Format: 12 point (Times New Roman type font) 1 pt
/*
Crystal structures (computed, ±0.03 eV per atom)

Ba2P7Cl
Space group P2_1/m (No. 11), 20 atoms in the conventional cell
Cell: a = 6.302 Å, b = 6.760 Å, c = 11.643 Å, β = 95.27 °
Ba ×2 at 0.7699 0.2500 0.9539
Ba ×2 at 0.5670 0.2500 0.3470
P ×2 at 0.9885 0.2500 0.5480
P ×4 at 0.8836 0.9973 0.1936
P ×2 at 0.6760 0.7500 0.2217
P ×2 at 0.3279 0.2500 0.5914
P ×4 at 0.8519 0.4235 0.6862
Cl ×2 at 0.6364 0.7500 0.9115
Volume 246.9 Å³ per formula unit, formation energy −9.64 eV per formula unit

BaPdCl4
Space group Pbcn (No. 60), 24 atoms in the conventional cell
Cell: a = 6.827 Å, b = 12.512 Å, c = 7.410 Å
Ba ×4 at 0.5000 0.3518 0.7500
Pd ×4 at 0.0000 0.5000 0.5000
Cl ×8 at 0.8908 0.6731 0.4688
Cl ×8 at 0.7947 0.0630 0.8932
Volume 158.2 Å³ per formula unit, formation energy −10.79 eV per formula unit

Ba2ScCl7
Space group P2_1/c (No. 14), 40 atoms in the conventional cell
Cell: a = 6.851 Å, b = 13.361 Å, c = 11.986 Å, β = 96.23 °
Ba ×4 at 0.7405 0.9244 0.1300
Ba ×4 at 0.2608 0.6617 0.9916
Sc ×4 at 0.2020 0.3690 0.7961
Cl ×4 at 0.0467 0.7665 0.2443
Cl ×4 at 0.7761 0.8042 0.5084
Cl ×4 at 0.5409 0.9999 0.6525
Cl ×4 at 0.0442 0.5100 0.1423
Cl ×4 at 0.5293 0.7439 0.2326
Cl ×4 at 0.3740 0.6244 0.4743
Cl ×4 at 0.8742 0.9393 0.8894
Volume 272.7 Å³ per formula unit, formation energy −27.70 eV per formula unit

Ba4Sm3Cl16
Space group P1 (No. 1), 46 atoms in the conventional cell
Cell: a = 11.202 Å, b = 11.208 Å, c = 11.235 Å, α = 72.25 °, β = 72.10 °, γ = 72.27 °
Ba ×1 at 0.2723 0.2729 0.2727
Ba ×1 at 0.7357 0.7304 0.7322
Ba ×1 at 0.3216 0.0817 0.8712
Ba ×1 at 0.8745 0.3204 0.0781
Ba ×1 at 0.0815 0.8707 0.3221
Ba ×1 at 0.6790 0.9202 0.1275
Ba ×1 at 0.1294 0.6778 0.9185
Ba ×1 at 0.9228 0.1294 0.6794
Sm ×1 at 0.4601 0.6235 0.1482
Sm ×1 at 0.1487 0.4602 0.6249
Sm ×1 at 0.6214 0.1490 0.4606
Sm ×1 at 0.5387 0.3763 0.8510
Sm ×1 at 0.8510 0.5398 0.3763
Sm ×1 at 0.3765 0.8505 0.5396
Cl ×1 at 0.2495 0.8071 0.0593
Cl ×1 at 0.0577 0.2394 0.8166
Cl ×1 at 0.8054 0.0610 0.2491
Cl ×1 at 0.7489 0.1952 0.9389
Cl ×1 at 0.9386 0.7516 0.1922
Cl ×1 at 0.1978 0.9386 0.7508
Cl ×1 at 0.1315 0.1290 0.1326
Cl ×1 at 0.8714 0.8727 0.8693
Cl ×1 at 0.5487 0.8367 0.9667
Cl ×1 at 0.9614 0.5489 0.8480
Cl ×1 at 0.8376 0.9705 0.5471
Cl ×1 at 0.4527 0.1624 0.0355
Cl ×1 at 0.0337 0.4519 0.1648
Cl ×1 at 0.1663 0.0347 0.4515
Cl ×1 at 0.3983 0.8078 0.2948
Cl ×1 at 0.2988 0.3938 0.8158
Cl ×1 at 0.8013 0.2998 0.3972
Cl ×1 at 0.6019 0.1912 0.7048
Cl ×1 at 0.7040 0.6014 0.1912
Cl ×1 at 0.1881 0.7146 0.6010
Cl ×1 at 0.3519 0.4893 0.0461
Cl ×1 at 0.0427 0.3501 0.4847
Cl ×1 at 0.4901 0.0448 0.3505
Cl ×1 at 0.6478 0.5117 0.9518
Cl ×1 at 0.9467 0.6541 0.5065
Cl ×1 at 0.5154 0.9483 0.6484
Cl ×1 at 0.2546 0.5575 0.3403
Cl ×1 at 0.3548 0.2468 0.5508
Cl ×1 at 0.5531 0.3488 0.2531
Cl ×1 at 0.7435 0.4462 0.6504
Cl ×1 at 0.6469 0.7418 0.4442
Cl ×1 at 0.4458 0.6493 0.7437
Volume 621.7 Å³ per formula unit, formation energy −65.84 eV per formula unit

Ba2TbCl7
Space group P2_1/c (No. 14), 40 atoms in the conventional cell
Cell: a = 6.761 Å, b = 15.472 Å, c = 10.469 Å, β = 90.64 °
Ba ×4 at 0.2365 0.2791 0.4491
Ba ×4 at 0.7646 0.4387 0.1754
Tb ×4 at 0.7181 0.1265 0.2161
Cl ×4 at 0.3642 0.0698 0.1214
Cl ×4 at 0.9892 0.1045 0.4153
Cl ×4 at 0.7947 0.9572 0.2128
Cl ×4 at 0.7877 0.3579 0.4653
Cl ×4 at 0.9911 0.2579 0.1956
Cl ×4 at 0.4980 0.2731 0.2022
Cl ×4 at 0.4970 0.1035 0.4291
Volume 273.7 Å³ per formula unit, formation energy −28.63 eV per formula unit

BaY2Cl8
*/
The piece goes on here.
Double space
No cover page
Provide your name, date of assignment, Critique # and class time
Spelling, punctuation, grammar, etc 1 pt
Content: Paragraph I- Who, When, Where, What (description of 6 pts.
what you attended). Use technical
Vocabulary (at least 5 vocabulary words and about 125
Crystal structures of MgZn5 (computed, from a machine-learned potential, ±4 kJ/mol)

A) R32, 93.7 Å³ per formula unit, relative energy 5.9 kJ/mol; a = 4.757 Å, c = 14.352 Å
   Mg: 12 Zn at 2.75–2.87 Å
   Zn: 9 to 10 Zn at 2.74–2.91 Å, 2 to 3 Mg at 2.75–2.87 Å

B) P-6m2, 95.2 Å³ per formula unit, relative energy 29.5 kJ/mol; a = 2.906 Å, c = 13.024 Å
   Mg: 6 Zn at 2.85 Å, 6 Mg at 2.91 Å
   Zn: 9 to 12 Zn at 2.69–2.91 Å, 0 to 3 Mg at 2.85 Å

C) C2/m, 95.3 Å³ per formula unit, relative energy 0.0 kJ/mol; a = 18.946 Å, b = 5.056 Å, c = 8.823 Å, β = 115.5 °
   Mg: 13 to 14 Zn at 2.87–3.21 Å, 2 to 3 Mg at 3.21–3.22 Å
   Zn: 6 to 10 Zn at 2.49–3.03 Å, 1 to 5 Mg at 2.87–3.21 Å

D) Amm2, 94.0 Å³ per formula unit, relative energy 13.9 kJ/mol; a = 4.545 Å, b = 2.877 Å, c = 14.375 Å
   Mg: 10 Zn at 2.80–2.86 Å, 2 Mg at 2.88 Å
   Zn: 8 to 12 Zn at 2.71–2.88 Å, 0 to 4 Mg at 2.80–2.86 Å

E) Cm, 93.9 Å³ per formula unit, relative energy 14.1 kJ/mol; a = 10.376 Å, b = 2.843 Å, c = 6.627 Å, β = 106.2 °
   Mg: 10 Zn at 2.78–2.87 Å, 2 Mg at 2.84 Å
   Zn: 9 to 11 Zn at 2.70–2.87 Å, 1 to 3 Mg at 2.78–2.87 Å

F) P-62m, 93.5 Å³ per formula unit, relative energy 2.2 kJ/mol; a = 4.983 Å, c = 4.350 Å
   Mg: 12 Zn at 2.83–2.88 Å
   Zn: 8 to 9 Zn at 2.69–2.88 Å, 2 to 3 Mg at 2.83–2.88 Å

---

Crystal structures of Mg5Zn

A) P-62m, 125.8 Å³ per formula unit, energy above the lowest 0.6 kJ/mol; a = 5.388 Å, c = 5.003 Å
   Mg (0.000, 0.678, 0.500): 10 Mg at 3.01–3.16 Å, 2 Zn at 3.05 Å
   Mg (0.667, 0.333, 0.000): 9 Mg at 3.10 Å, 3 Zn at 3.11 Å
   Zn (0.000, 0.000, 0.000): 12 Mg at 3.05–3.11 Å

B) Amm2, 126.3 Å³ per formula unit, energy above the lowest 1.4 kJ/mol; a = 5.023 Å, b = 3.156 Å, c = 15.936 Å
   Mg (0.000, 0.500, 0.500): 12 Mg at 3.11–3.16 Å
   Mg (0.000, 0.500, 0.171): 8 Mg at 3.00–3.16 Å, 4 Zn at 3.08 Å
   Mg (0.000, 0.000, 0.332): 10 Mg at 3.00–3.16 Å, 2 Zn at 3.06 Å
   Mg (0.500, 0.500, 0.062): 2 Zn at 3.01 Å, 10 Mg at 3.06–3.30 Å
   Mg (0.500, 0.500, 0.380): 2 Zn at 2.97 Å, 10 Mg at 3.06–3.30 Å
   Zn (0.500, 0.000, 0.222): 10 Mg at 2.97–3.08 Å

C) P-6m2, 127.8 Å³ per formula unit, energy above the lowest 1.5 kJ/mol; a = 3.156 Å, c = 14.816 Å
   Mg (0.333, 0.667, 0.352): 3 Zn at 2.85 Å, 9 Mg at 3.16–3.18 Å
   Mg (0.000, 0.000, 0.176): 12 Mg at 3.16–3.18 Å
   Mg (0.333, 0.667, 0.000): 12 Mg at 3.16–3.18 Å
   Zn (0.000, 0.000, 0.500): 6 Mg at 2.85 Å

D) Cm, 126.5 Å³ per formula unit, energy above the lowest 0.0 kJ/mol; a = 11.399 Å, b = 3.162 Å, c = 7.296 Å, β = 105.8 °
   Mg (0.995, 0.000, 0.021): 2 Zn at 2.95 Å, 10 Mg at 3.05–3.39 Å
   Mg (0.681, 0.000, 0.335): 3 Zn at 2.97–3.25 Å, 9 Mg at 2.99–3.16 Å
   Mg (0.546, 0.500, 0.585): 2 Zn at 2.94 Å, 10 Mg at 3.08–3.39 Å
   Mg (0.836, 0.500, 0.671): 11 Mg at 3.05–3.19 Å, 1 Zn at 3.10 Å
   Mg (0.719, 0.000, 0.945): 10 Mg at 2.99–3.23 Å, 2 Zn at 3.08 Å
   Zn (0.888, 0.500, 0.276): 10 Mg at 2.94–3.25 Å
words in general)
Paragraph II- Your personal experience at the event (about 75 words) 1 pt
Total points: 10 points
· Proper Capitalization (French horn, English horn, Italian, Symphony #9)
· Titles are underlined__________ or “ “ or italicized or boldfaced
· Paragraphs: Organize thoughts in correct paragraph structure (topic sentence, etc)
· Avoid run-on sentences
· Write in complete sentences, outline form is not acceptable
· Avoid short single sentence paragraphs.
· Read your papers out loud to yourself
· Never use etc.
· Never use contractions in formal papers (“don’t”,” can’t”, “they’re” instead use “do not”, “cannot”, “they are”…)
· One “attends”, not “assists” at an event
· Conjunctive pronouns for people are who, not which: the artist, who… the painting which…